Effective learning rate and batch size with Lightning in DDP

-- calculated results --
=====
# AgMnN polymorphs (calculated, from a machine-learned potential, ±1.9 kJ/mol)

1) C2/m, 41.6 Å³ per formula unit, relative energy 6.8 kJ/mol; a = 12.456 Å, b = 3.192 Å, c = 8.686 Å, β = 105.7 °
   Mn (0.768, 0.500, 0.901): 4 N at 1.73–2.00 Å, 3 Mn at 2.47–2.51 Å
   Mn (0.549, 0.000, 0.887): 3 N at 1.83–2.01 Å, 2 Mn at 2.51–2.58 Å
   Ag (0.840, 0.500, 0.599): 1 N at 2.29 Å
   Ag (0.589, 0.500, 0.625): 2 N at 2.64 Å, 1 Ag at 2.66 Å
   N (0.900, 0.500, 0.872): 3 Mn at 1.73–2.01 Å, 1 Ag at 2.29 Å
   N (0.695, 0.000, 0.859): 4 Mn at 1.82–2.00 Å, 2 Ag at 2.64 Å
2) P-6m2, 43.3 Å³ per formula unit, relative energy 0.0 kJ/mol; a = 3.336 Å, c = 4.498 Å
   Mn (0.000, 0.000, 0.500): 3 N at 1.93 Å
   Ag (0.667, 0.333, 0.000): 2 N at 2.25 Å
   N (0.667, 0.333, 0.500): 3 Mn at 1.93 Å, 2 Ag at 2.25 Å

* * *

# Solid-state reactions, energies at 0 K

Ag3N + LaI3 = 3 AgI + LaN   -1.08 ± 0.3 eV
3 Ag2Te + 2 GaN = 2 Ag3N + Ga2Te3   8.32 ± 0.4 eV
3 Rb2Te + 2 YCl3 = 6 RbCl + Y2Te3   -3.87 ± 0.5 eV
3 K2O + Y2S3 = 3 K2S + Y2O3   -8.15 ± 0.3 eV
3 NaF + GaBr3 = 3 NaBr + GaF3   -1.02 ± 0.07 eV
3 BeTe + 2 AlCl3 = 3 BeCl2 + Al2Te3   -0.32 ± 0.4 eV
2 Ag3N + Lu2S3 = 3 Ag2S + 2 LuN   -3.86 ± 0.4 eV
3 BaS + 2 LuI3 = 3 BaI2 + Lu2S3   -4.38 ± 0.3 eV
2 KI + CaS = K2S + CaI2   2.41 ± 0.14 eV
3 CdBr2 + Y2Se3 = 3 CdSe + 2 YBr3   -1.33 ± 0.4 eV

* * *

2 Ag3N + Gd2O3 → 3 Ag2O + 2 GdN   4.38 ± 0.4 eV
3 Na2O + 2 LuBr3 → 6 NaBr + Lu2O3   -13.16 ± 0.3 eV

* * *

# Ag7NO11 polymorphs (±7 meV/atom)

A) Fmm2, 238.0 Å³ per formula unit, relative energy 0 meV/atom; a = 9.568 Å, b = 9.932 Å, c = 10.019 Å
   Ag: 4 to 8 O at 2.04–2.66 Å
   N: 3 O at 1.25 Å
   O: 0 to 1 N at 1.25 Å, 1 to 4 Ag at 2.04–2.66 Å
B) C2, 238.9 Å³ per formula unit, relative energy 2 meV/atom; a = 9.814 Å, b = 9.903 Å, c = 6.794 Å, β = 133.7 °
   Ag: 4 to 8 O at 2.02–2.72 Å
   N: 3 O at 1.25 Å
   O: 3 to 4 Ag at 2.02–2.72 Å, 0 to 1 N at 1.25 Å

* * *

# Solid-state reactions, energies at 0 K

Ag3N + ScCl3 ⟶ 3 AgCl + ScN   −162 ± 30 kJ/mol
3 K2O + 2 NdCl3 ⟶ 6 KCl + Nd2O3   −1302 ± 30 kJ/mol
Be3N2 + La2S3 ⟶ 3 BeS + 2 LaN   485 ± 30 kJ/mol
Na2Te + 2 AgCl ⟶ 2 NaCl + Ag2Te   −282 ± 20 kJ/mol
3 MgF2 + Al2O3 ⟶ 3 MgO + 2 AlF3   226 ± 20 kJ/mol
3 BeTe + Sr3N2 ⟶ Be3N2 + 3 SrTe   −1162 ± 40 kJ/mol
6 AgCl + Sc2Se3 ⟶ 3 Ag2Se + 2 ScCl3   −311 ± 50 kJ/mol
Rb2O + BaI2 ⟶ 2 RbI + BaO   −286 ± 10 kJ/mol

* * *

# Median bond lengths in relaxed crystals

Ag(I)–N: neighbours 2; average length, median 2.09 Å; average length, middle 80% 2.07–2.42 Å; crystals 6; example Ag2Ca5N4.

* * *

# Solid-state reactions, energies at 0 K

Ag3N + YCl3 ⟶ 3 AgCl + YN   -13 ± 6 kcal/mol
3 Rb2Se + 2 YI3 ⟶ 6 RbI + Y2Se3   -170 ± 12 kcal/mol
2 Nd2Se3 + Hf3N4 ⟶ 4 NdN + 3 HfSe2   183 ± 13 kcal/mol
Y2Te3 + 2 LaCl3 ⟶ 2 YCl3 + La2Te3   11 ± 9 kcal/mol
4 GaCl3 + 3 ZrBr4 ⟶ 4 GaBr3 + 3 ZrCl4   -67 ± 5 kcal/mol
2 BeO + HfS2 ⟶ 2 BeS + HfO2   24 ± 4 kcal/mol
2 La2Se3 + 3 HfF4 ⟶ 4 LaF3 + 3 HfSe2   -45 ± 17 kcal/mol
2 BaS + HfSe2 ⟶ 2 BaSe + HfS2   -11 ± 5 kcal/mol
2 K3N + 3 SrBr2 ⟶ 6 KBr + Sr3N2   -203 ± 13 kcal/mol
3 BaI2 + Y2O3 ⟶ 3 BaO + 2 YI3   199 ± 5 kcal/mol

* * *

4 Ag3N + 3 ZrTe2 → 6 Ag2Te + Zr3N4
Formation energies (kcal/mol): Ag3N 76; ZrTe2 -71; Ag2Te -8; Zr3N4 -272.
ΔE = 6×(-8) + 1×(-272) − 4×(76) − 3×(-71) = -411 ± 20 kcal/mol

2 NdBr3 + Gd2Se3 → Nd2Se3 + 2 GdBr3
Formation energies (kcal/mol): NdBr3 -201; Gd2Se3 -250; Nd2Se3 -254; GdBr3 -194.
ΔE = 1×(-254) + 2×(-194) − 2×(-201) − 1×(-250) = 10 ± 9 kcal/mol

Al2Se3 + Ga2Te3 → Al2Te3 + Ga2Se3
=====
-- end --

I realized one point of confusion stems from the official PyTorch DDP example code (for ImageNet) - it turns out they manually scale batch_size to batch_size/n_gpus_per_node when using DDP with 1 GPU per process (https://github.com/pytorch/examples/blob/master/imagenet/main.py#L151), recommending

# When using a single GPU per process and per
# DistributedDataParallel, we need to divide the batch size
# ourselves based on the total number of GPUs we have

Only by doing this do they make switching backends equivalent, and the official MoCo code follows from that (it’s just a fork of that example https://github.com/facebookresearch/moco/blob/master/main_moco.py#L174). I agree that not scaling is default behavior for nn.parallel, but this yields substantially different behavior across backends. I’m wondering if users of Lightning switching between different distributed backends and expecting similar behavior could be thrown off by this (I definitely have been!), since scaling seems to be necessary to match behavior across backends.

On the other hand, I’m still relatively confused about the learning rate. @teddy mentioned

Next comes numbers from a calculation. The article continues afterwards.
## Crystal structure (calculated, ±0.03 eV/atom)

Al2O3
Space group P1 (No. 1), 100 atoms in the conventional cell
Cell: a = 10.063 Å, b = 10.134 Å, c = 10.503 Å, α = 90.89 °, β = 93.55 °, γ = 96.81 °
Al: neighbours 4 to 6 O at 1.65–2.25 Å
O: neighbours 2 to 4 Al at 1.65–2.25 Å
Volume 53.1 Å³ per formula unit, formation energy -3.241 eV/atom
Back to the article.

you can likely increase the number of gpus without changing any hyperparameters as your effective learning rate and batch size will change linearly

but it seems that they’ll change in the wrong directions - we want learning rate to increase with batch size, but effective batch size goes up with n_gpus and effective learning rate goes down with n_gpus if it’s being divided. (Actually, looking further into the PyTorch source link, it seems like the division is only being done to make the sum an average, keeping effective learning rate the same per Should we split batch_size according to ngpu_per_node when DistributedDataparallel - #4 by mrshenli - distributed - PyTorch Forums - any thoughts on this?) To compensate would we need to multiply learning rate by n_gpus**2? Actually, in the ImageNet example they don’t seem to mess with the learning rate at all, so is it all accounted for as long as we scale the batch size per gpu? This behavior actually seems to be different in Lightning, where the link in my first comment notes you need to multiply by n_gpus. I’m just hypothesizing, but could there be something different about how in the ImageNet example code they call the optimizer once on model.parameters after DDP vs how configure_optimizers works?

I realize this is kind of a long post (tried to err on the side of providing too much info rather than too little), sorry and thanks again for the input.